'''
Geometry, calculated (gas phase, Å, at the energy minimum):

22
C5H14OSi2
Si 0.01 1.61 -1.96
H 0.79 0.17 1.68
H 1.17 -2.23 2.26
H -1.69 1.39 0.40
C -1.19 -0.56 1.14
H 0.13 -1.87 0.01
Si 2.21 1.49 -2.68
H -2.12 0.07 -0.69
H -0.36 2.99 -1.56
H -0.30 0.18 3.09
H -0.93 1.21 -3.04
H -2.14 -0.67 1.65
H 2.55 0.12 -3.09
C -1.36 0.43 0.01
C -0.58 -1.94 0.84
H 3.13 1.91 -1.60
H -1.26 -2.77 0.67
O -0.13 0.59 -0.68
C 0.15 -1.86 2.20
H 2.40 2.40 -3.84
H -0.44 -2.32 2.99
C -0.05 -0.33 2.16

Structure: [SiH3][SiH2]OCC1CCC1

17
C3H10O2Si2
Si 1.49 2.98 1.10
Si 0.19 1.06 0.88
H 0.04 -0.53 -2.31
C -1.35 -2.72 -0.61
H -2.28 -2.40 -1.05
H 1.27 3.59 2.43
H 2.93 2.65 0.97
H -1.26 1.38 0.97
H 1.14 3.97 0.06
H 0.80 -2.27 -0.60
H -1.34 -0.16 -1.26
C -0.30 -0.48 -1.28
O 0.53 0.46 -0.62
H 0.51 0.09 1.95
H -1.20 -3.79 -0.55
O -0.95 -2.00 0.56
C -0.19 -1.83 -0.65

Structure: [SiH3][SiH2]OC[C@@H]1CO1

29
C11H16OSi
H 1.14 0.71 -1.70
H -0.64 -0.24 3.86
H 2.71 -1.71 -0.73
C 0.69 0.76 2.50
H -1.92 -2.01 -1.86
C 0.84 -1.67 1.17
C -1.56 0.42 -0.60
H -1.07 2.50 0.02
H 0.90 -2.62 0.65
C 1.56 -0.58 0.68
H 3.21 -0.03 -0.57
H 0.63 1.71 3.02
Si -1.15 -0.75 -1.95
C 0.06 -1.55 2.31
H -0.49 -2.41 2.68
H -1.37 0.10 0.42
C -2.77 1.32 -0.77
O 0.42 -1.23 -1.94
C 1.50 -0.32 -1.81
H -1.03 2.25 -1.79
H -1.48 -0.05 -3.21
H -3.32 1.26 -1.70
C -0.03 -0.34 2.98
C 1.47 0.63 1.36
H 2.02 1.49 0.99
H 2.11 -0.37 -2.72
C 2.34 -0.69 -0.60
H -3.37 1.51 0.10
C -1.40 1.91 -0.83

Structure: c1ccc(CCO[SiH2]C2CC2)cc1

28
C12H13NOSi
H -0.27 -2.23 -0.07
H -2.46 2.24 -0.25
Si 2.45 -1.08 0.33
C 0.30 0.32 -2.91
H -2.07 -1.76 -1.67
C -1.12 -1.25 -1.77
C 1.38 0.75 1.96
H 0.45 1.04 -3.71
H -0.03 2.35 0.22
H 1.56 1.04 2.99
H -2.98 -0.85 2.41
C -2.01 1.57 0.48
H 1.89 1.47 1.31
C -0.95 -0.16 2.28
O 1.93 -0.55 1.80
C -0.65 1.64 0.74
C -0.10 -1.52 -0.87
N -2.84 0.69 1.06
C -0.10 0.75 1.66
H -0.57 -0.87 2.99
H 2.80 -2.49 0.55
H 2.26 0.59 -2.10
C -0.92 -0.33 -2.79
C 1.32 0.06 -2.00
C 1.14 -0.85 -0.96
C -2.30 -0.15 1.94
H -1.72 -0.12 -3.49
H 3.62 -0.29 -0.11

Structure: c1ccc([SiH2]OCc2ccncc2)cc1

21
C7H10O3Si
O 1.66 -0.89 -0.98
C -1.83 -0.55 0.82
H -2.91 -0.21 2.78
H 1.35 0.62 0.39
H 0.63 3.50 -1.81
C -1.19 -1.55 2.70
O -0.16 1.55 -1.54
Si 0.20 -1.66 -1.00
C 1.27 1.41 -1.57
H 2.90 0.62 -0.46
C 1.83 0.45 -0.57
H 1.68 1.35 -2.57
O -0.35 -1.96 1.72
C -2.12 -0.69 2.22
H -0.65 -1.21 -2.11
H -2.35 0.06 0.10
C -0.75 -1.34 0.56
H -1.01 -1.95 3.68
C 0.65 2.66 -1.14
H 0.53 -3.09 -1.12
H 0.61 2.89 -0.08

Structure: c1coc([SiH2]OC[C@@H]2CO2)c1

23
C8H12OSSi
C -0.79 0.96 1.45
S 0.47 0.25 2.38
H 1.49 3.34 0.84
H 2.18 -2.08 -0.33
H 0.58 -2.04 -2.98
C 1.25 -2.13 -0.87
H -2.52 -0.05 2.21
C -0.37 2.13 0.88
C 0.98 2.46 1.19
H 2.10 -1.09 -2.63
H -1.86 0.35 -1.77
O -2.00 -0.88 0.44
H -1.01 2.73 0.25
C 1.20 -1.54 -2.24
H -2.79 0.99 0.81
H 0.66 -3.02 -0.68
H 2.56 1.52 2.40
Si -1.33 -0.84 -1.06
C -2.10 0.27 1.26
C 0.51 -0.83 -1.09
C 1.56 1.52 2.00
H -1.78 -2.08 -1.72
H 1.02 0.05 -0.73

Structure: c1csc(CO[SiH2]C2CC2)c1

-----

## Calculated heats of reaction (isolated molecules, 298.15 K, machine-learned potential, ±3 kJ/mol)

| reaction | type | heat of reaction (kJ/mol) |
| --- | --- | --- |
| CC(=O)OC1CCCCC1C(F)(F)F + C (methane) → CC(=O)OC1CCCCC1C + FC(F)F (fluoroform) | exchange of groups with methane | 29.3 |
| CC(=O)OC1CCCCC1C(F)(F)F + C (methane) → CC (ethane) + O=COC1CCCCC1C(F)(F)F | exchange of groups with methane | 43.2 |
'''

Starting at the line with "-0.37 2.13", write out the rest of the lines above.

C -0.37 2.13 0.88
C 0.98 2.46 1.19
H 2.10 -1.09 -2.63
H -1.86 0.35 -1.77
O -2.00 -0.88 0.44
H -1.01 2.73 0.25
C 1.20 -1.54 -2.24
H -2.79 0.99 0.81
H 0.66 -3.02 -0.68
H 2.56 1.52 2.40
Si -1.33 -0.84 -1.06
C -2.10 0.27 1.26
C 0.51 -0.83 -1.09
C 1.56 1.52 2.00
H -1.78 -2.08 -1.72
H 1.02 0.05 -0.73

Structure: c1csc(CO[SiH2]C2CC2)c1

-----

## Calculated heats of reaction (isolated molecules, 298.15 K, machine-learned potential, ±3 kJ/mol)

| reaction | type | heat of reaction (kJ/mol) |
| --- | --- | --- |
| CC(=O)OC1CCCCC1C(F)(F)F + C (methane) → CC(=O)OC1CCCCC1C + FC(F)F (fluoroform) | exchange of groups with methane | 29.3 |
| CC(=O)OC1CCCCC1C(F)(F)F + C (methane) → CC (ethane) + O=COC1CCCCC1C(F)(F)F | exchange of groups with methane | 43.2 |


If the matter cannot be done, then pretend it is done

إذا الأمر لم يمكن فكنه فإنه

1. If the matter cannot be done, then pretend it is done
For the essence of my words is to be as if it were

١. إذا الأمر لم يمكن فكنه فإنه
قصارى حديثي أن أكونَ كأنهُ

2. Thus came the text of the law in more than one place
So whoever does not believe me will know that he

٢. بذا جاء نصُّ الشرع في غير موضعٍ
فمن لم يصدقني فيعلم أنهُ

3. Is turned away from the truth to other than its direction
And from witnessing the verification, my Lord avert it

٣. عن الحقِّ مصروفٌ إلى غير وجهه
وعن مشهد التحقيق ربي أكنه

4. And I know the meaning that stood up straight
Upon its supreme throne when He arranged it

٤. وأعلمُ ما المعنى الذي قام واستوى
على عرشه العلويِّ حين اجنَّه

5. And it is nothing but His nearness, there is nothing else
And if it had distance, His ear would hear

٥. وما هو إلا قربه ليس غيره
ولو كان ذا بعد لأسمعَ أذنه

6. Eloquent speech, its voice piercing the hearing
And it would deposit in the one speaking to His ear

٦. خطاباً بليغاً يخرق السمعَ صوتُه
ويودعُ فيه من تكلم أذنه

7. A deposit of truth, not a deposit of trickery
So he spends his morning chastising himself for what has passed

٧. وديعةَ حقٍّ لا وديعةَ حيلةٍ
فيضحى لما قد فات يقرعُ منه

8. As did the archer who missed his arrow
So his prey escaped and sorrow seized his heart

٨. كما صنع الرامي الذي جاز سهمه
فريسته فاستلزم القلبَ حزنه

9. So expand the place of constraint within yourself with wisdom
For one whom the Merciful expands, his sorrow is eased

٩. فوسع مكانَ الضيقِِ منك تخلقا
فمن وسعَ الرحمن سهل حزنه

10. And things are only set right by their own selves
For escape may be reversed into a time of gathering

١٠. ولا شطر الأشياء الا بعينها
فقد يقلبُ الفرار وقتاً مجنه

11. If you are one with knowledge of what you are doing
Then let us know so we may attain its excellence

١١. إذا كنت ذا خبر لما أنت صانعٌ
له فعلمنا أنْ ستدرك حسنه

12. Consider when a person presents an egg
Which is everything from a person presenting his body

١٢. تأمل إذا ما قرَّبَ الشخصُ بيضة
هي الكل من شخص يقرّب بدنه

13. And he prefers the like of it and more
This is evidence if you verify with your eye

١٣. ويفضل عنها مثلها وزيادة
وهذا دليلٌ إن تحققت عينه

14. So take with the existence of truth as long as you are here
And leave nothing behind you to gather

١٤. فخذ بالوجودِ الحقِّ ما دمت ههنا
ولا تبق شيئاً خلفكم لتجنه

15. For whoever institutes good obtains from each aggressor
His good in action when it was his tradition

١٥. فمن سنّ خيراً حاز من كل معتد
به خيره بالفعلِ إذ كان سنه